strong enough light?



Next comes a data listing. The page continues afterwards.
/*
## Relaxed crystal structures (calculated, machine-learned potential, ±0.7 kcal/mol per atom)

### ScI2
Space group P4_2/mnm (No. 136), 6 atoms in the conventional cell
Cell: a = 6.995 Å, c = 4.445 Å
Sc ×2 at 0.0000 0.0000 0.0000
I ×4 at 0.3013 0.3013 0.0000
Volume 108.7 Å³ per formula unit, formation energy -81 kcal/mol

### SeI2
Space group P4_2nm (No. 102), 6 atoms in the conventional cell
Cell: a = 7.249 Å, c = 4.391 Å
Se ×2 at 0.5000 0.5000 0.1287
I ×4 at 0.7857 0.7857 0.9359
Volume 115.4 Å³ per formula unit, formation energy 4 kcal/mol

### Ta3Se12I
Space group P4/mnc (No. 128), 64 atoms in the conventional cell
Cell: a = 9.438 Å, c = 19.043 Å
Ta ×8 at 0.0000 0.5000 0.0802
Ta ×4 at 0.0000 0.5000 0.2500
Se ×8 at 0.2240 0.4751 0.0000
Se ×16 at 0.2836 0.0474 0.3282
Se ×16 at 0.1248 0.3128 0.1606
Se ×8 at 0.3015 0.1128 0.0000
I ×4 at 0.0000 0.0000 0.1237
Volume 424.0 Å³ per formula unit, formation energy -222 kcal/mol

* * *

Relaxed crystal structures (calculated, ±5 kJ/mol per atom)

Nb3Ge
Space group Pm (No. 6), 16 atoms in the conventional cell
Cell: a = 7.637 Å, b = 5.338 Å, c = 7.809 Å, β = 119.07 °
Nb ×2 at 0.6618 0.7500 0.3309
Nb ×2 at 0.3449 0.7549 0.6572
Nb ×1 at 0.1921 0.5000 0.0021
Nb ×1 at 0.9947 0.5000 0.2438
Nb ×1 at 0.7526 0.5000 0.7600
Nb ×1 at 0.7842 0.0000 0.0078
Nb ×1 at 0.0115 0.0000 0.7584
Nb ×1 at 0.2539 0.0000 0.2530
Nb ×1 at 0.5618 0.5000 0.9903
Nb ×1 at 0.0085 0.5000 0.6052
Ge ×1 at 0.3903 0.5000 0.3876
Ge ×1 at 0.4114 0.0000 0.9959
Ge ×1 at 0.0010 0.0000 0.4043
Ge ×1 at 0.6248 0.0000 0.6154
Volume 69.6 Å³ per formula unit, formation energy -71 kJ/mol

K2MnSe2O6
Space group R-3m (No. 166), 33 atoms in the conventional cell
Cell: a = 5.584 Å, c = 18.488 Å
K ×6 at 0.3333 0.6667 0.8619
Mn ×3 at 0.3333 0.6667 0.6667
Se ×6 at 0.6667 0.3333 0.9610
O ×18 at 0.5078 0.0156 0.7435
Volume 166.4 Å³ per formula unit, formation energy -1739 kJ/mol
Same arrangement of atoms: K2CoSe2O6


Relaxed crystal structures (±1.5 kcal/mol per atom)

Nd5Fe5As5O4F
Space group P-1 (No. 2), 40 atoms in the conventional cell
Cell: a = 8.801 Å, b = 8.802 Å, c = 9.278 Å, α = 67.70 °, β = 79.06 °, γ = 90.00 °
Nd ×2 at 0.5110 0.7967 0.1512; neighbours 3 O at 2.29–2.31 Å, 1 F at 2.42 Å, 4 As at 3.15–3.27 Å, 4 Fe at 3.49–3.58 Å
Nd ×2 at 0.7217 0.1933 0.1416; neighbours 4 O at 2.33 Å, 4 As at 3.25 Å, 4 Fe at 3.59 Å
Nd ×2 at 0.9285 0.5824 0.1511; neighbours 3 O at 2.29–2.32 Å, 1 F at 2.42 Å, 4 As at 3.15–3.27 Å, 4 Fe at 3.48–3.59 Å
Nd ×2 at 0.6731 0.6017 0.8489; neighbours 3 O at 2.29–2.32 Å, 1 F at 2.42 Å, 4 As at 3.15–3.27 Å, 4 Fe at 3.48–3.59 Å
Nd ×2 at 0.1126 0.9809 0.1511; neighbours 3 O at 2.29–2.31 Å, 1 F at 2.42 Å, 4 As at 3.15–3.27 Å, 4 Fe at 3.48–3.60 Å
Fe ×2 at 0.5485 0.8499 0.5000; neighbours 4 As at 2.38 Å, 4 Fe at 2.77–2.79 Å, 4 Nd at 3.52–3.60 Å
Fe ×2 at 0.7510 0.2487 0.4992; neighbours 4 As at 2.38 Å, 4 Fe at 2.77–2.80 Å, 4 Nd at 3.49–3.59 Å
Fe ×2 at 0.6491 0.5498 0.5004; neighbours 4 As at 2.37 Å, 4 Fe at 2.77–2.80 Å, 4 Nd at 3.48–3.59 Å
Fe ×2 at 0.9491 0.6508 0.5000; neighbours 4 As at 2.38 Å, 4 Fe at 2.77–2.80 Å, 4 Nd at 3.48–3.55 Å
Fe ×2 at 0.8496 0.9497 0.4987; neighbours 4 As at 2.37 Å, 4 Fe at 2.77–2.80 Å, 4 Nd at 3.51–3.60 Å
As ×2 at 0.4164 0.5850 0.6599; neighbours 4 Fe at 2.37–2.39 Å, 4 Nd at 3.15–3.27 Å
As ×2 at 0.6195 0.9845 0.6599; neighbours 4 Fe at 2.37–2.39 Å, 4 Nd at 3.15–3.27 Å
As ×2 at 0.8186 0.3867 0.6573; neighbours 4 Fe at 2.38 Å, 4 Nd at 3.17 Å
*/
Back to the page.

Question for all of you that know your lights, corals, anemones and the such. I have a 125 gallon that I bought off a guy that has two Coralife 36 Inch Aqualight With 96 Watt 50/50. I would like to put some condy's and perhaps a carpet anemone for my clown, but fear my lighting is not nearly strong enough...but before I blow a chunk of cash was wondering if these might suffice. Any feedback would be greatly appreciated. Thanks

matt b

Active Member
Originally Posted by usirchchris
Question for all of you that know your lights, corals, anemones and the such. I have a 125 gallon that I bought off a guy that has two Coralife 36 Inch Aqualight With 96 Watt 50/50. I would like to put some condy's and perhaps a carpet anemone for my clown, but fear my lighting is not nearly strong enough...but before I blow a chunk of cash was wondering if these might suffice. Any feedback would be greatly appreciated. Thanks

nope, First off you you can only have one anem per tank. And 2nd thats not even close enuf light for one. The only thing you could do is softies half way up.

What follows is calculated results that someone left in the article.
+++
## Crystal structures (calculated, from a machine-learned potential, ±3 kJ/mol per atom)

### MgCo3MnO8
Space group Cm (No. 8), 26 atoms in the conventional cell
Cell: a = 5.016 Å, b = 2.894 Å, c = 17.989 Å, β = 90.08 °
Mg ×2 at 0.9178 0.0000 0.6190
Mn ×2 at 0.9188 0.0000 0.0113
Co ×2 at 0.2544 0.0000 0.2494
Co ×2 at 0.0839 0.5000 0.4815
Co ×2 at 0.0854 0.5000 0.7762
O ×2 at 0.9208 0.0000 0.1997
O ×2 at 0.0858 0.5000 0.0629
O ×2 at 0.0848 0.5000 0.6746
O ×2 at 0.9171 0.0000 0.4336
O ×2 at 0.0879 0.5000 0.2989
O ×2 at 0.2509 0.0000 0.5439
O ×2 at 0.2519 0.0000 0.9590
O ×2 at 0.9187 0.0000 0.8167
Volume 130.6 Å³ per formula unit, formation energy -1827 kJ/mol

### MgCo2Mn2O8
Space group Imm2 (No. 44), 26 atoms in the conventional cell
Cell: a = 5.712 Å, b = 5.715 Å, c = 8.016 Å
Mg ×2 at 0.0000 0.0000 0.9118
Mn ×4 at 0.0000 0.7552 0.5352
Co ×4 at 0.7472 0.5000 0.7906
O ×4 at 0.0000 0.7221 0.7749
O ×4 at 0.2227 0.5000 0.5499
O ×4 at 0.7202 0.5000 0.0270
O ×4 at 0.5000 0.7195 0.8040
Volume 130.9 Å³ per formula unit, formation energy -2296 kJ/mol
+++
(end of the data)


That is what I thought...about the lighting that is. Why only one anemone per tank? I have never heard that it because they roam at times? or if you have two, do they specifically search one another out? Very curious....

matt b

Active Member
Originally Posted by usirchchris
That is what I thought...about the lighting that is. Why only one anemone per tank? I have never heard that it because they roam at times? or if you have two, do they specifically search one another out? Very curious....
Well, For you size tank it could prob work until they get very large. it will be a chemical warfare. So one if they get close one is going to die. But like I said your tank it might work. But if your doing a reef tank I def would not get one. IMO they are not reef safe. They roam at times and one is bad enuf let alone 2.


. No not really doing a reef per se, just wanted to add a little color to the tank. I am under the impression that condy's stay relatively small? Perhaps I am incorrect in this assumption. I was going to get 2 or three of these, and some kind of carpet. By all means let me know if this is a terrible idea however. This is one aspect of saltwater I am still trying to learn. Aside from this...if I added two 175w metal halides in addition to the lights I already have...would this put me in the right ballpark to house the anemones? or do I need alot more light

matt b

Active Member
Originally Posted by usirchchris
. No not really doing a reef per se, just wanted to add a little color to the tank. I am under the impression that condy's stay relatively small? Perhaps I am incorrect in this assumption. I was going to get 2 or three of these, and some kind of carpet. By all means let me know if this is a terrible idea however. This is one aspect of saltwater I am still trying to learn. Aside from this...if I added two 175w metal halides in addition to the lights I already have...would this put me in the right ballpark to house the anemones? or do I need alot more light

that light would let you do anything. you could do one carpet or maybe 2 condys. But I would only do one. carpets get HUGE tho.